~~~
Enthalpies of isomers (calculated, isolated molecules, 298.15 K, ±0.3 kcal/mol)

**C8H14N6O2**

isomer	ΔH relative to the lowest isomer listed (kcal/mol)
O/N=C/C1CCN([C@H](O)n2ncnn2)CC1	0.0
O/N=C\C1CCN([C@H](O)n2ncnn2)CC1	1.1

**C6H6F2O**

isomer	ΔH relative to the lowest isomer listed (kcal/mol)
FC(F)Cc1ccco1	0.0
C=C/C=C(/CF)C(=O)F	7.5
C=C/C=C(/C=O)C(F)F	16.9
C=C/C=C/C(=O)C(F)F	16.9
C=C/C=C(\F)C(=O)CF	23.6
C#C[C@H](C=O)CC(F)F	33.8
C#C/C=C/[C@H](O)C(F)F	41.4
C#CCO/C=C/C(F)F	53.5


# Calculated enthalpies of homolysis (isolated molecules, 298.15 K, from a machine-learned potential, ±0.5 kcal/mol)

## COc1ccc(C2CCC(CC(=O)O)CC2)cc1

bond: radicals formed, enthalpy of homolysis (kcal/mol)
- C-O: [CH3] + [O]c1ccc(C2CCC(CC(=O)O)CC2)cc1, 63.6
- C-C: COc1ccc(C2CC[CH]CC2)cc1 + [CH2]C(=O)O, 85.9
- C-H: COc1ccc([C]2CCC(CC(=O)O)CC2)cc1 + [H], 88.5
- C-C: [CH2]C1CCC(c2ccc(OC)cc2)CC1 + O=[C]O, 93.7
- C-H: COc1ccc(C2CCC([CH]C(=O)O)CC2)cc1 + [H], 94.2
- C-H: [CH2]Oc1ccc(C2CCC(CC(=O)O)CC2)cc1 + [H], 97.4
- C-H: COc1ccc(C2CC[C](CC(=O)O)CC2)cc1 + [H], 98.2
- C-H: COc1ccc(C2[CH]CC(CC(=O)O)CC2)cc1 + [H], 99.1
- C-H: COc1ccc(C2C[CH]C(CC(=O)O)CC2)cc1 + [H], 99.5
- C-O: C[O] + O=C(O)CC1CCC(c2cc[c]cc2)CC1, 101.7
- C-C: COc1cc[c]cc1 + O=C(O)CC1CC[CH]CC1, 102.9
- O-H: COc1ccc(C2CCC(CC([O])=O)CC2)cc1 + [H], 109.3
- C-O: COc1ccc(C2CCC(C[C]=O)CC2)cc1 + [OH], 109.4
- C-H: COc1c[c]c(C2CCC(CC(=O)O)CC2)cc1 + [H], 112.2
- C-H: COc1[c]cc(C2CCC(CC(=O)O)CC2)cc1 + [H], 112.4

## CP(C)C1CCCCC1

- C-P: C[P]C + [CH]1CCCCC1, 71.3
- C-P: [CH3] + C[P]C1CCCCC1, 74.5
- C-H: CP(C)[C]1CCCCC1 + [H], 94.2
- C-H: [CH2]P(C)C1CCCCC1 + [H], 97.2
- C-H: CP(C)C1C[CH]CCC1 + [H], 99.0
- C-H: CP(C)C1CC[CH]CC1 + [H], 99.1
- C-H: CP(C)C1[CH]CCCC1 + [H], 99.1

## CS(=O)(=O)C1CCC(C2CC2)CC1

- C-S: [CH3] + O=[S](=O)C1CCC(C2CC2)CC1, 71.0
- C-S: C[S](=O)=O + [CH]1CCC(C2CC2)CC1, 72.6
- C-H: CS(=O)(=O)C1CC[C](C2CC2)CC1 + [H], 96.6
- C-H: CS(=O)(=O)[C]1CCC(C2CC2)CC1 + [H], 97.4
- C-C: CS(=O)(=O)C1CC[CH]CC1 + [CH]1CC1, 98.8
- C-H: CS(=O)(=O)C1[CH]CC(C2CC2)CC1 + [H], 99.3
- C-H: CS(=O)(=O)C1C[CH]C(C2CC2)CC1 + [H], 99.5
- C-H: [CH2]S(=O)(=O)C1CCC(C2CC2)CC1 + [H], 104.2
- C-H: CS(=O)(=O)C1CCC([C]2CC2)CC1 + [H], 106.6
- C-H: CS(=O)(=O)C1CCC(C2[CH]C2)CC1 + [H], 108.9

## CS(=O)(=O)C1CCC(C2CO2)CC1

- C-S: [CH3] + O=[S](=O)C1CCC(C2CO2)CC1, 71.2
- C-S: C[S](=O)=O + [CH]1CCC(C2CO2)CC1, 72.3
- C-H: CS(=O)(=O)C1CC[C](C2CO2)CC1 + [H], 96.0
- C-C: CS(=O)(=O)C1CC[CH]CC1 + [CH]1CO1, 96.0
- C-H: CS(=O)(=O)[C]1CCC(C2CO2)CC1 + [H], 97.9
- C-H: CS(=O)(=O)C1C[CH]C(C2CO2)CC1 + [H], 99.5
- C-H: CS(=O)(=O)C1[CH]CC(C2CO2)CC1 + [H], 99.9
- C-H: CS(=O)(=O)C1CCC([C]2CO2)CC1 + [H], 102.8
- C-H: CS(=O)(=O)C1CCC(C2[CH]O2)CC1 + [H], 104.1
- C-H: [CH2]S(=O)(=O)C1CCC(C2CO2)CC1 + [H], 104.4

## CS(=O)(=O)C1CCC(Cc2ccccc2)CC1

- C-S: [CH3] + O=[S](=O)C1CCC(Cc2ccccc2)CC1, 71.0
- C-S: C[S](=O)=O + [CH]1CCC(Cc2ccccc2)CC1, 72.6
- C-C: CS(=O)(=O)C1CC[CH]CC1 + [CH2]c1ccccc1, 77.9
- C-H: CS(=O)(=O)C1CCC([CH]c2ccccc2)CC1 + [H], 88.7
- C-H: CS(=O)(=O)[C]1CCC(Cc2ccccc2)CC1 + [H], 97.5
- C-H: CS(=O)(=O)C1CC[C](Cc2ccccc2)CC1 + [H], 98.0
- C-H: CS(=O)(=O)C1C[CH]C(Cc2ccccc2)CC1 + [H], 99.5
- C-H: CS(=O)(=O)C1[CH]CC(Cc2ccccc2)CC1 + [H], 99.8
- C-C: [CH2]C1CCC(S(C)(=O)=O)CC1 + [c]1ccccc1, 103.5
- C-H: [CH2]S(=O)(=O)C1CCC(Cc2ccccc2)CC1 + [H], 104.3
- C-H: CS(=O)(=O)C1CCC(Cc2[c]cccc2)CC1 + [H], 112.4
- C-H: CS(=O)(=O)C1CCC(Cc2c[c]ccc2)CC1 + [H], 112.6
- C-H: CS(=O)(=O)C1CCC(Cc2cc[c]cc2)CC1 + [H], 113.0

## CS(=O)(=O)C1CCC(Cl)CC1
~~~

Give each line before this that contains "CC1CCC".

- C-O: C[O] + O=C(O)CC1CCC(c2cc[c]cc2)CC1, 101.7

Banks aren’t what they used to be. For a start, there are fewer of them. Some have merged, others were acquired and now there are half as many banks in the United States compared to 20 years ago.[1]
Yet many remain and the landscape is fragmented. There are still nearly 5,000 banks in the country and the big three only have 10-11% market share each, which is small compared to most developed countries.[2]
One would expect technology to change that. As customers, we like the personal service offered by a small bank. But over those 20 years, access to banking services has shifted from branch visits and phone calls to internet and mobile access.
Mobile banking benefits customers through speed and convenience. It benefits banks through lower transaction costs.
Everyone wins, particularly the banks that can afford the massive investment required for the best apps. As a result of the shift from branch visits to mobile access, the top ten banks have shrunk their branch networks by 3% over the past year.[3]
Some of the best banking apps are becoming ever more helpful.

Last year, Capital One and Wells Fargo apps launched text-based chat-bots. Later this year, Bank of America will go a step further when it launches a conversational bot. Amazon allows us to chat to Alexa. Apple to Siri; Bank of America will offer us Erica.
We’ll say, “Pay Megan $10 for the margarita,” and Megan will receive her cash. We’ll ask, “How much did I spend this weekend on going out?” and Erica will clarify the full extent of our hedonism!
Erica is being designed to sound conversational, almost human. But unlike the humans in a branch, Erica never leaves us. Erica never gets promoted and moves away, never has a sick day. The app is programmed to learn so fast that before too long, we will interact as we would with a human.
This initial generation of chat bots will answer commands, and soon they will offer advice. No longer will we need to set up an appointment to discuss our financial future. We will simply be able to ask Erica, “Can I afford this house?” or “How much should I be saving for retirement?”
I believe young people will adopt this fast. It’s likely to be convenient, intuitive and enjoyable to use. If you are used to talking to an Amazon speaker, financial advice via bot is a natural progression.
This brings us back to the initial question. With artificial intelligence and language recognition software costing hundreds of millions of dollars to develop, will this entry cost pave the way for the dominance of the big banks?
In my view, the immediate answer is yes. It makes sense, particularly when the apps will offer a full suite of products—from loans to mutual funds—all from the same bank. The complexity of the software makes it very difficult for smaller players to copy.
But there’s a catch. The global leaders in artificial intelligence are not banks, but giant tech companies.
So it might not be long before we are able to ask Alexa to transfer that $10 to Megan. Or to ask Siri whether we can afford to move to a bigger home.
Tech giants wouldn’t need to expand their payment services by moving into banking. Instead they could link in to your different accounts, all held with different providers. This would enable us to benefit from the best technology and the best financial products, in one place.
Let’s not forget that we already turn to Google if we want to search for anything, if we want to drive anywhere, or if we want to translate anything. Offering a financial equivalent is not an impossible leap. If it happens, we may not be asking what happened to the small banks, but what happened to the big ones.
[1] Federal Reserve Bank of St Louis
[2 ]
[3] FDIC, as of June 2017